
Back to the Grind

It's always hard to get back to the grind after a week off. And even harder when that week off is Christmas week- the most exciting week of the year. And especially hard when you really sort of took the entire month off from strict schedules and "real school". So I was more than a little concerned about our today starting back with our normal school schedule.

But the girls were fantastic, aside from a few little spats. I did get a surprise when LittleL.G. refused to take a nap, but it did allow us to get out in the 40 degree weather to go ice skating at Gavin Park for a while which was a nice "back to the grind" treat.

It was so warm that we were skating on a giant puddle and both the girls were soaked.

But not too soaked to finish skating and spend a half hour on the snowy playground!

Here's to having a better January than usual!


Happy New Year!

Gram and Grumpy left yesterday and after weeks of pre-Christmas excitement and a week of being spoiled rotten by presents and extra people to play with and chocolate for breakfast and lunch and cookies for dinner, the girls were not happy to see them go.  We tried to keep them occupied to put off the inevitable melt downs from both kids and parents. We took them sledding near our neighborhood, which was a big hit since it was relatively nice out and we have our new Christmas sled.

Then we came in for some hot chocolate and to dry off our wet winter clothes and then headed back out for First Night Saratoga. We didn't plan on staying long since it was cold and rainy/snowy out so we didn't buy buttons which meant we were limited to the free activities, which, so early in the evening, were few and far between. We did stop for a delicious ice cream snack.

We walked down Broadway and back and ended the evening at the carousel.

In typical parents with two kids fashion, we counted down to midnight at 8:15 and the kids were asleep by 8:30.

Happy New Year!!


Merry Christmas!

Merriest Christmas!

The girls have been so excited for Christmas day to arrive. MiniM.E. knows what to expect, but I think LittleL.G. has been feeding off MiniM.E.'s excitement.

The girls dove into their stockings first thing and MiniM.E. was thrilled that Santa had to go all the way to Japan to get her tapioca balls (which was the only thing she asked him for.

chocolate for breakfast
sugar crash

There was lots of present opening, but it took us all day to get through the pile because LittleL.G. is at the age where she wants to open everything and use it.

We took a break from presents mid-day to go sledding. So thankful for a white Christmas!

Then we enjoyed some holiday movies and more presents and a delicious prime rib dinner, thanks to my mom, who pretty much did all the cooking. Thanks Mom!!

What a fantastic Christmas!


Happy Christmas Eve!

Today the girls woke up to a great Christmas Eve surprise- Gram and Grumpy arrived "while they were sleeping" AND it was snowing out. 

We had a Christmas project to do in the morning- new cabinets for the laundry room (thanks Gram and Grumpy!).

And the girls had to go out in the giant snowflakes

MiniM.E. was disappointed Gram and Grumpy hadn't seen her skate, and LittleL.G. has been wanting to give it a try so we went ice skating.

When we got back it was time for a quick rest and then we got ready for church, which was exciting because LittleL.G. decided to be in the "pageant" and was also singing with the choir again!

Happy Christmas Eve! Two little girls are VERY excited for tomorrow!


One Last Holiday Party

Last night we had our last holiday get together before the real festivities start tomorrow!

The girls were the most excited to play with E. and Baby J. LittleL.G. couldn't wait to hold Baby J., who is now one and is as tall and weighs more than she does.

And the best buddies had a great time playing all evening.  They were good to let LittleL.G. play too and it was the first time we were able to hang out and chat, just the adults.  It was a really enjoyable evening!


Our Month of Christmas School

Looking back at our weekdays during December, we kept plenty busy with all the usual Christmas preparations, baking, wrapping and a lot of me sneaking away while the girls were happily playing to get a few things done. Not to mention the necessary survival mode of barely keeping enough clean clothes in our drawers and making sure there was some sort of food for us to eat.

In addition to the occasional library trip or play date, we filled our days with "Christmas School" which will definitely be a tradition in years to come. I knew I wouldn't be able to keep up with our normal school routine with all the extra holiday activities so I made our own STEAM advent calendar with a daily science, technology, engineering, art or math activity. This was by far the girls' favorite part of Christmas School and many activities were requested multiple times throughout the month.

peppermint oobleck

building Santa a chimney
We also used Truth in the Tinsel to learn more about the reason for Christmas. Each day we focused on an event leading up to and including the birth of Jesus and created an ornament for our "Advent Ornament Tree". While they certainly didn't retain everything, they learned a lot about why we have Christmas, and I have to admit, I learned some new things too!

And of course in between our school activities there was lots of playing...
imaginary water park
And festive activities.
making sugar cookies


Another Busy December Weekend

This weekend was another busy one. 

We started Saturday with another bounce house birthday which was postponed due to lots of snow.

Which made getting to MiniM.E.'s last ice skating class a bit challenging. But we made it right on time. She had her skills demonstration and since I haven't seen her skate since last year I was so impressed with the progress she's made!

/*
# Bond lengths and angles of NC(=O)C/C(=N\O)C1CCC1 (computed, isolated molecules, atoms numbered as in the SMILES, hydrogens last)

| bond | length (Å) |
| --- | --- |
| N1-C2 | 1.354 |
| C2=O3 | 1.216 |
| C2-C4 | 1.527 |
| C4-C5 | 1.504 |
| C5=N6 | 1.281 |
| N6-O7 | 1.419 |
| C5-C8 | 1.492 |
| C8-C9 | 1.550 |
| C9-C10 | 1.544 |
| C10-C11 | 1.544 |
| C11-C8 | 1.550 |

| angle | value (degrees) |
| --- | --- |
| N1-C2-O3 | 123.4 |
| N1-C2-C4 | 114.6 |
| O3-C2-C4 | 122.0 |
| C2-C4-C5 | 112.2 |
| C4-C5-N6 | 124.3 |
| C4-C5-C8 | 120.1 |
| N6-C5-C8 | 115.6 |
| C5-N6-O7 | 111.8 |
| C5-C8-C9 | 119.4 |
| C5-C8-C11 | 119.6 |
| C9-C8-C11 | 87.8 |
| C8-C9-C10 | 88.1 |
| C9-C10-C11 | 88.2 |
| C10-C11-C8 | 88.1 |

* * *

Heats of reaction, computed (isolated molecules, 298.15 K, ±3 kJ/mol)

reaction                                               type                                 heat of reaction (kJ/mol)  Gibbs energy of reaction (kJ/mol)
C=CC1CCN(CC)C1 + bromine (BrBr) = CCN1CCC(C(Br)CBr)C1  addition of bromine to the C=C bond  -126                       -76

* * *

## Vibrations (calculated, gas phase, harmonic)

### N#Cc1ccc(CC[C@H](Br)C#N)cc1, C11H9BrN2

Frequencies (harmonic, cm-1): 30, 32, 42, 96, 110, 150, 178, 191, 234, 247, 356, 364, 408, 416, 446, 508, 546, 548, 573, 655, 686, 702, 742, 816, 831, 859, 871, 927, 969, 979, 994, 1040, 1052, 1098, 1130, 1172, 1196, 1200, 1220, 1237, 1255, 1316, 1340, 1353, 1371, 1385, 1446, 1489, 1498, 1548, 1612, 1660, 2282, 2290, 3053, 3062, 3100, 3112, 3124, 3176, 3185, 3210, 3212
Zero-point energy: 108.6 kcal/mol
Entropy at 298.15 K (vibrations below 60 cm^-1 counted as 60): 489.0 J/(mol K)
Rotational constants (GHz): 0.967, 0.223, 0.214

### N#Cc1ccc(CC[C@H](Br)c2ccco2)cc1, C14H12BrNO

Frequencies (harmonic, cm-1): 23, 28, 40, 53, 81, 100, 116, 147, 168, 229, 281, 293, 355, 380, 407, 409, 428, 512, 548, 571, 584, 608, 656, 686, 697, 745, 754, 755, 817, 826, 838, 857, 883, 886, 900, 948, 972, 978, 992, 1017, 1033, 1041, 1096, 1110, 1125, 1158, 1186, 1199, 1209, 1216, 1221, 1238, 1276, 1292, 1316, 1327, 1346, 1372, 1398, 1428, 1444, 1477, 1496, 1542, 1548, 1611, 1637, 1660, 2280, 3028, 3055, 3099, 3109, 3123, 3176, 3186, 3207, 3209, 3258, 3269, 3294
Zero-point energy: 141.3 kcal/mol
Entropy at 298.15 K (vibrations below 60 cm^-1 counted as 60): 532.0 J/(mol K)
Rotational constants (GHz): 0.604, 0.189, 0.170

### N#Cc1ccc(CC[C@H]([SiH3])Br)cc1, C10H12BrNSi

Frequencies (harmonic, cm-1): 25, 38, 43, 98, 111, 142, 165, 170, 190, 253, 309, 356, 385, 408, 417, 490, 514, 548, 572, 628, 656, 665, 692, 745, 790, 817, 839, 858, 892, 937, 956, 957, 962, 978, 992, 1010, 1041, 1096, 1122, 1144, 1180, 1200, 1205, 1220, 1238, 1310, 1319, 1343, 1369, 1389, 1445, 1472, 1496, 1548, 1612, 1661, 2240, 2268, 2280, 2282, 3016, 3053, 3073, 3089, 3106, 3176, 3186, 3209, 3210
Zero-point energy: 118.9 kcal/mol
Entropy at 298.15 K (vibrations below 60 cm^-1 counted as 60): 498.1 J/(mol K)
Rotational constants (GHz): 0.962, 0.235, 0.226

### NC(=O)[C@H](Br)CC[SiH3], C4H10BrNOSi

Frequencies (harmonic, cm-1): 30, 56, 88, 105, 152, 184, 222, 287, 330, 342, 370, 521, 545, 590, 627, 662, 744, 764, 775, 913, 947, 952, 965, 969, 1038, 1069, 1106, 1138, 1205, 1241, 1293, 1334, 1382, 1395, 1461, 1486, 1618, 1760, 2246, 2248, 2256, 3027, 3036, 3072, 3091, 3129, 3598, 3734
Zero-point energy: 85.9 kcal/mol
Entropy at 298.15 K (vibrations below 60 cm^-1 counted as 60): 438.4 J/(mol K)
Rotational constants (GHz): 1.376, 0.650, 0.472
*/

LittleL.G. couldn't keep her eyes open...

We came home to a holiday gathering at our house with our close friends and again, stayed up way too late.

Which almost made us late for MiniM.E. to sing at church on Sunday- it was the first time since I can remember that I had to wake everybody up to be somewhere.